Exercise.
Count the lines further down that hold "Ho5Au2Bi".

Given.
=====
Crystal structure (calculated, ±0.05 eV per atom)

### NaBaAu2
Space group R-3m (No. 166), 12 atoms in the conventional cell
Cell: a = 4.913 Å, c = 15.590 Å
Ba ×3 at 0.3333 0.6667 0.6667; neighbours 8 Au at 3.32–3.40 Å, 6 Na at 3.85 Å, 6 Ba at 4.91 Å
Na ×3 at 0.6667 0.3333 0.8333; neighbours 6 Au at 2.93 Å, 6 Ba at 3.85 Å
Au ×6 at 0.0000 0.0000 0.7870; neighbours 3 Na at 2.93 Å, 3 Au at 3.18 Å, 4 Ba at 3.32–3.40 Å
Volume 108.7 Å³ per formula unit, formation energy -1.77 eV per formula unit

* * *

Crystal structure (±0.05 eV/atom)

### AuBi3
Space group Pm-3m (No. 221), 4 atoms in the conventional cell
Cell: a = 4.755 Å
Bi ×3 at 0.5000 0.0000 0.0000; neighbours 4 Au at 3.36 Å, 8 Bi at 3.36 Å
Au ×1 at 0.5000 0.5000 0.5000; neighbours 12 Bi at 3.36 Å
Volume 107.5 Å³ per formula unit, formation energy 0.254 eV/atom
Same arrangement of atoms: BeCr3, Rb3Na, K3Ca, Pt3As

* * *

E5Au2Bi, E = Tb, Dy, Ho and Er, space group I4/mcm (No. 140) (±0.05 eV per atom)

compound: Tb5Au2Bi, Dy5Au2Bi, Ho5Au2Bi, Er5Au2Bi
a (Å): 7.962, 7.934, 7.934, 7.918
c (Å): 13.309, 13.216, 13.071, 12.997
E–Au distance (Å): 3.01, 2.99, 2.97, 2.96
formation energy (eV per formula unit): -6.03, -6.06, -6.08, -6.06

* * *

TAuBi2, T = La, Ce, Pr and Sm, space group P4/nmm (No. 129) (±0.05 eV/atom)

| compound | a (Å) | c (Å) | volume per formula unit (Å³) | shortest distance from T (Å) | formation energy (eV/atom) |
| --- | --- | --- | --- | --- | --- |
| LaAuBi2 | 4.627 | 10.069 | 107.8 | 3.33 | −0.725 |
| CeAuBi2 | 4.601 | 9.964 | 105.4 | 3.30 | −0.711 |
| PrAuBi2 | 4.579 | 9.939 | 104.2 | 3.28 | −0.705 |
| SmAuBi2 | 4.573 | 9.778 | 102.2 | 3.26 | −0.661 |


Relaxed crystal structure (computed, ±0.03 eV per atom)

### LiMnF3
Space group P-1 (No. 2), 30 atoms in the conventional cell
Cell: a = 6.960 Å, b = 7.060 Å, c = 7.803 Å, α = 84.26 °, β = 76.64 °, γ = 89.70 °
Li ×2 at 0.7437 0.5540 0.0891; neighbours 4 F at 1.83 Å
Li ×2 at 0.4159 0.7685 0.3286; neighbours 4 F at 1.76–1.95 Å
Li ×2 at 0.9281 0.7538 0.3354; neighbours 4 F at 1.75–1.97 Å
Mn ×2 at 0.2362 0.9543 0.0448; neighbours 7 F at 2.06–2.30 Å
Mn ×2 at 0.4349 0.2684 0.2610; neighbours 6 F at 2.03–2.27 Å
Mn ×2 at 0.9200 0.2460 0.2924; neighbours 6 F at 2.03–2.32 Å
F ×2 at 0.2175 0.2494 0.0886; neighbours 1 Li at 1.84 Å, 3 Mn at 2.14–2.30 Å
F ×2 at 0.7402 0.2966 0.0763; neighbours 1 Li at 1.83 Å, 3 Mn at 2.08–2.32 Å
F ×2 at 0.5016 0.9963 0.1673; neighbours 1 Li at 1.95 Å, 3 Mn at 2.13–2.30 Å
F ×2 at 0.4896 0.5541 0.2223; neighbours 2 Li at 1.81–1.83 Å, 1 Mn at 2.03 Å
F ×2 at 0.1779 0.8191 0.2978; neighbours 2 Li at 1.75 Å, 1 Mn at 2.06 Å
F ×2 at 0.9027 0.5335 0.2462; neighbours 2 Li at 1.79–1.83 Å, 1 Mn at 2.03 Å
F ×2 at 0.9083 0.9841 0.1763; neighbours 1 Li at 1.97 Å, 3 Mn at 2.15–2.29 Å
F ×2 at 0.1532 0.2349 0.4266; neighbours 1 Li at 1.82 Å, 2 Mn at 2.08–2.12 Å
F ×2 at 0.6221 0.2169 0.4329; neighbours 1 Li at 1.83 Å, 2 Mn at 2.08–2.11 Å
Volume 61.9 Å³ per formula unit, formation energy -14.98 eV per formula unit

---

Relaxed crystal structures (±0.03 eV/atom)

### Li2MnF6
Space group C2/c (No. 15), 36 atoms in the conventional cell
Cell: a = 5.060 Å, b = 12.630 Å, c = 7.621 Å, β = 101.64 °
Li ×8 at 0.4774 0.7567 0.9301; neighbours 5 F at 1.88–2.10 Å
Mn ×4 at 0.5000 0.6285 0.2500; neighbours 6 F at 1.71–1.92 Å
F ×8 at 0.7070 0.5368 0.1809; neighbours 1 Mn at 1.71 Å
F ×8 at 0.2801 0.7373 0.3232; neighbours 3 Li at 1.88–2.10 Å, 1 Mn at 1.92 Å
=====

Solution.
1